Good grief, do we have a problem?

A message on our sponsors from Carbon13’s Chief Sustainability and Innovation Officer.

When I first heard that an oil major, bp, was interested in sponsoring Carbon13 I was worried. We have known for a long time that our addiction to fossil fuels is putting our climate at risk. Analysis by Richard Heede at the Climate Accountability Institute in the U.S. has shown that the top 20 ‘carbon majors’ have contributed 35% of all energy-related carbon dioxide and methane worldwide. This is 480bn tonnes of carbon dioxide equivalent (GtCO2e) since 1965. Equally I know that access to cheap energy has underpinned the industrial revolution and is linked to improved living standards, not to mention a range of products which are widely used. And then there is VW. I mean good grief, could the emissions scandal be any more of an example of a corporate behaving badly, but this time costing not just people but the planet? Are we their penance? Are we a greenwashing opportunity?

I spoke with an environmental activist about this issue. He was emphatic. Taking money from these organisations is not compatible with trying to address climate change. I felt a deep sense of unease. I have seen Extinction Rebellion and other groups targeting forecourts and blocking vehicles. The activist said taking money from carbon emitters meant that we were giving them the means to greenwash their activities.

<<<
## Lowest-energy products of mixtures of solids, 0 K (computed, machine-learned potential)

Cr2Te3 + Er2Te3: no products of lower energy found

18 SmBr3 + 5 Lu ⟶ 5 LuBr3 + 3 Sm6Br13
Formation energies (kJ/mol): SmBr3 -828.6; Lu 0.0; LuBr3 -768.2; Sm6Br13 -4220.2.
ΔE = 5×(-768.2) + 3×(-4220.2) − 18×(-828.6) − 5×(0.0) ≈ -1587 ± 80 kJ/mol

RhCl3 + Au: no products of lower energy found

SnF4 + CdF2 ⟶ CdSnF6
Formation energies (kJ/mol): SnF4 -1246; CdF2 -705; CdSnF6 -2015.
ΔE = 1×(-2015) − 1×(-1246) − 1×(-705) = -64 ± 6 kJ/mol

GdCl3 + AsCl5: no products of lower energy found

3 MnSe + 2 Pm ⟶ 3 Mn + Pm2Se3
Formation energies (kJ/mol): MnSe -184.8; Pm 0.0; Mn 0.0; Pm2Se3 -1078.1.
ΔE = 3×(0.0) + 1×(-1078.1) − 3×(-184.8) − 2×(0.0) ≈ -524 ± 30 kJ/mol

---

CO2 + PtO2: no products of lower energy found

ReSe2 + HgSe: no products of lower energy found

AsCl5 + BaCl2: no products of lower energy found

TbBr3 + Pm ⟶ PmBr2 + TbBr
Formation energies (eV): TbBr3 -8.10; Pm 0.00; PmBr2 -6.07; TbBr -2.79.
ΔE = 1×(-6.07) + 1×(-2.79) − 1×(-8.10) − 1×(0.00) = -0.76 ± 0.1 eV

3 BCl3 + 5 In ⟶ 3 B + In5Cl9
Formation energies (eV): BCl3 -4.609; In 0.000; B 0.000; In5Cl9 -16.745.
ΔE = 3×(0.000) + 1×(-16.745) − 3×(-4.609) − 5×(0.000) ≈ -2.92 ± 0.3 eV

InBr3 + Gd ⟶ In + GdBr3
Formation energies (eV): InBr3 -3.95; Gd 0.00; In 0.00; GdBr3 -8.40.
ΔE = 1×(0.00) + 1×(-8.40) − 1×(-3.95) − 1×(0.00) = -4.45 ± 0.1 eV

5 ErI3 + 5 Nd ⟶ Er + Er4I5 + 5 NdI2
Formation energies (eV): ErI3 -6.023; Nd 0.000; Er 0.000; Er4I5 -10.162; NdI2 -4.534.
ΔE = 1×(0.000) + 1×(-10.162) + 5×(-4.534) − 5×(-6.023) − 5×(0.000) ≈ -2.72 ± 0.5 eV

Ac2S3 + NiS: no products of lower energy found

3 TcCl4 + 4 Al ⟶ 3 Tc + 4 AlCl3
Formation energies (eV): TcCl4 -4.031; Al 0.000; Tc 0.000; AlCl3 -7.366.
ΔE = 3×(0.000) + 4×(-7.366) − 3×(-4.031) − 4×(0.000) ≈ -17.37 ± 0.4 eV

IrF3 + YbF3: no products of lower energy found

---

4 SbI3 + 3 Zr ⟶ 4 Sb + 3 ZrI4   -236 ± 9 kcal/mol
AsF3 + SrF2: no products of lower energy found
Ho2Te3 + 2 Zr ⟶ 2 HoTe + Zr2Te   -7 ± 6 kcal/mol
NiI2 + LuI3: no products of lower energy found

---

2 XeF2 + Sn → 2 Xe + SnF4   -943 ± 13 kJ/mol
2 PbO2 + 4 Ta2O5 → O2 + 2 PbTa4O11   -42 ± 60 kJ/mol
2 CeTe2 + Sn → Ce2Te3 + SnTe   -11 ± 30 kJ/mol
EuTe + PuTe2: no products of lower energy found
BeSe + Gd2Se3: no products of lower energy found
AsI3 + Er → As + ErI3   -510 ± 10 kJ/mol

---

RuCl3 + BeCl2: no products of lower energy found

Tm2O3 + ThO2: no products of lower energy found

GaBr3 + InBr3: no products of lower energy found

---

SnS + Os: no products of lower energy found
PaBr5 + WBr4: no products of lower energy found
>>>

The thing is, the more I thought about it, the more I realised that Carbon13 is doing exactly what activist groups are demanding – developing innovative solutions which can accelerate us towards net zero. And we need to do this urgently. One of the reasons why people have galvanised around the idea of achieving net zero by 2050 or sooner is due to new data on our current trajectory, and improved models going forward. We expect warming of 1.5 degrees to occur a decade earlier than previous IPCC projections, probably around 2030. Tipping points are being triggered. So it is critical that Carbon13’s mission remains unchanged. Something our sponsors agree with. The reason our sponsors want to work with us is not because of some bizarre PR campaign. But, to collaboratively develop game changing solutions to help us get to net zero.

Arguably I don’t need to write this article then! Except for my belief that transparency is a basic means of showing respect to the people we work with.

We know people will question this partnership, and I understand why. We are not trying to hide anything; we know our sponsors are not perfect – they acknowledge that they must change and are trying to do so – to be part of the answer, not part of the problem. Besides, people will inevitably meet some of them during the programme and, I encourage everyone to engage in conversation – you’ll hopefully see that everyone has something to bring to the table.

Fundamentally, perhaps, our position on who we engage with comes down to this. As innovators and entrepreneurs, we are predisposed to imagine what might be possible. We wholeheartedly buy into the idea of change. We can do better, and organisations who currently have activities that are against the planet and people will either innovate or at some point cease to exist. Shouldn’t we work with those that are willing to try? As long as they too are taking meaningful steps to address climate change? And this is not just a case of philanthropy. There is opportunity too, the system must reignite profit with purpose if we are to create a paradigm shift.

There is a place for all sorts of organisations in the transformation towards more sustainable living. Activists have their place. So do we. We at Carbon13 want to live in a world that stays as close to 1.5 degrees of warming as possible. To do so without jeopardising our standard of living requires ingenuity and effort from our founders and community which should be rewarded. Carbon13’s mission is to enable talented individuals to build ventures which are scalable, investable and impactful. Over the next five years we are selecting and supporting 1,000 entrepreneurs who will create ventures with the potential to reduce carbon emissions by over 400 million tonnes or 1% of global emissions. Scaling ventures has its challenges. And that’s why we need all the help we can get. But it’s not just us. Achieving the transformation we need for sustainability means some organisations will fail, new global names will be created, and – as bp are currently doing – some existing organisations will pivot, changing their core business. Ultimately, we are all in this together and we need all the help we can get.

Dr Nicky Dee (PhD, Cantab)

Chief Sustainability and Innovation Officer, Carbon13